=====
Conformers of CO[C@H]1CCCC[C@@H]1CNS(=O)(=O)c1ccccc1, calculated (gas phase, atoms numbered as in the SMILES, hydrogens last, ±0.4 kJ/mol)

| conformer | shape | ΔE (kJ/mol) |
| --- | --- | --- |
| 1 | C1-O2-C3-C4 78°; C7-C8-C9-N10 163°; C8-C9-N10-S11 172°; C9-N10-S11-O12 -178°; N10-S11-C14-C15 -81°; O2 on C3 equatorial; C9 on C8 equatorial; hydrogen bond N10-H···O2 2.00 Å | 0.0 |
| 2 | C1-O2-C3-C4 79°; C7-C8-C9-N10 -61°; C8-C9-N10-S11 -159°; C9-N10-S11-O12 -27°; N10-S11-C14-C15 -100°; O2 on C3 equatorial; C9 on C8 equatorial | 6.8 |
| 3 | C1-O2-C3-C4 73°; C7-C8-C9-N10 65°; C8-C9-N10-S11 -163°; C9-N10-S11-O12 53°; N10-S11-C14-C15 91°; O2 on C3 equatorial; C9 on C8 equatorial | 9.9 |
| 4 | C1-O2-C3-C4 70°; C7-C8-C9-N10 63°; C8-C9-N10-S11 166°; C9-N10-S11-O12 34°; N10-S11-C14-C15 109°; O2 on C3 equatorial; C9 on C8 equatorial | 14.8 |
| 5 | C1-O2-C3-C4 154°; C7-C8-C9-N10 174°; C8-C9-N10-S11 151°; C9-N10-S11-O12 36°; N10-S11-C14-C15 -67°; O2 on C3 axial; C9 on C8 axial | 17.5 |
=====

Copy the lines before this from the one with "shape" on.

| conformer | shape | ΔE (kJ/mol) |
| --- | --- | --- |
| 1 | C1-O2-C3-C4 78°; C7-C8-C9-N10 163°; C8-C9-N10-S11 172°; C9-N10-S11-O12 -178°; N10-S11-C14-C15 -81°; O2 on C3 equatorial; C9 on C8 equatorial; hydrogen bond N10-H···O2 2.00 Å | 0.0 |
| 2 | C1-O2-C3-C4 79°; C7-C8-C9-N10 -61°; C8-C9-N10-S11 -159°; C9-N10-S11-O12 -27°; N10-S11-C14-C15 -100°; O2 on C3 equatorial; C9 on C8 equatorial | 6.8 |
| 3 | C1-O2-C3-C4 73°; C7-C8-C9-N10 65°; C8-C9-N10-S11 -163°; C9-N10-S11-O12 53°; N10-S11-C14-C15 91°; O2 on C3 equatorial; C9 on C8 equatorial | 9.9 |
| 4 | C1-O2-C3-C4 70°; C7-C8-C9-N10 63°; C8-C9-N10-S11 166°; C9-N10-S11-O12 34°; N10-S11-C14-C15 109°; O2 on C3 equatorial; C9 on C8 equatorial | 14.8 |
| 5 | C1-O2-C3-C4 154°; C7-C8-C9-N10 174°; C8-C9-N10-S11 151°; C9-N10-S11-O12 36°; N10-S11-C14-C15 -67°; O2 on C3 axial; C9 on C8 axial | 17.5 |

When running a manufacturing business or production line — regardless of whether it’s a single-outlet or multinational organization — mechanical failure is costly. Even a failure lasting only a few hours can cause huge productivity disruptions, which can lead to a loss of thousands of dollars — or more. You need to maintain every piece of equipment proactively to continue business and keep failures to a minimum. Here are six things you can do to help prevent machine breakdowns:
1. Lubrication is a must, not a choice
It’s simple: If you don’t keep oil in your vehicle, the engine is likely to seize, which can leave you in the middle of the highway. Equipment engines can also seize if you don’t keep your machinery lubricated. Machine reliability is dependent on proper lubrication. Don’t let one job fulfillment impact hundreds later by skipping scheduled maintenance. Set up a regular schedule and adhere to it strictly.
2. Inspection is a definite must, not an option
You need to keep a rigorous inspection schedule to detect any potential problems that could halt production. Look for improperly aligned parts, any fluid leaks — particularly hydraulic — and overheating, which can result in production line disruption. All three at once? … we won’t go there.
3. Bear down on bearings
Bearings are important machinery components as they help all the parts move sequentially. Should these parts get wet, they may begin to rust and start failing. If they’re overlubricated, other parts may start to move out of sync. Reviewing manufacturer requirements can help you maintain bearings or notify you when you should replace them.
4. Clean the air
Regular machinery cleaning doesn’t work if the surrounding air is dirty. Leaks, dirt, and dust can continually seep into machinery and cause failures even with proper maintenance. Ensure the production environment is dry and free of most humidity. If necessary, invest in an air purification system to eliminate a good portion of the dust and dirt in the environment.
5. Maintain maintenance
Keep a strict maintenance schedule to eliminate production outages. This is true even when you need to meet deadlines. It’s even truer when you need to meet deadlines because failure to check on machinery can cause such severe outages that you may never be able to meet deadlines.
6. Investigate the machine scene
CSI teams crawl over environments to discover the tiniest pieces of evidence, which they can use to determine causes of death or identify suspects. You need to complete the same intricate examinations when machinery requires repair — especially if a critical failure occurs. Problem causes may not be on the surface; issues may be hidden deep inside. Therefore, it’s necessary you perform extensive investigations.
It’s difficult to avoid mechanical failures completely, but you can keep your systems — and your bottom line — on the safe side when you perform regularly scheduled maintenance and know what to look for in your machines.